Material:
'''
Calculated enthalpies of isomers of C6H11NO (gas phase, 298.15 K, from a machine-learned potential, ±0.8 kJ/mol):

isomer	ΔH relative to the lowest isomer listed (kJ/mol)
C=C(/C=C/CN)OC	0.0
C=C(/C=C\CN)OC	12.1


# Computed conformers (gas phase, atoms numbered as in the SMILES, hydrogens last, from a machine-learned potential, ±0.004 eV)

## C#CCCO[C@]1(P(C)C)CC[C@@H]([C@@H](O)c2cnncc2Br)C1

conformer	shape	relative energy (eV)
1	C2-C3-C4-O5 175°; C3-C4-O5-C6 164°; C4-O5-C6-P7 -75°; O5-C6-P7-C8 -76°; C11-C12-C13-O14 62°	0.000
2	C2-C3-C4-O5 -67°; C3-C4-O5-C6 148°; C4-O5-C6-P7 61°; O5-C6-P7-C8 72°; C11-C12-C13-O14 179°	0.018
3	C2-C3-C4-O5 -179°; C3-C4-O5-C6 -177°; C4-O5-C6-P7 -171°; O5-C6-P7-C8 57°; C11-C12-C13-O14 174°	0.056
4	C2-C3-C4-O5 -63°; C3-C4-O5-C6 160°; C4-O5-C6-P7 62°; O5-C6-P7-C8 169°; C11-C12-C13-O14 173°	0.058
5	C2-C3-C4-O5 178°; C3-C4-O5-C6 162°; C4-O5-C6-P7 179°; O5-C6-P7-C8 54°; C11-C12-C13-O14 178°	0.059

## C#CCCO[C@H]1C[C@H](NC)[C@H]2N[C@H](N)[C@H](C)[C@H]2O1

conformer	shape	relative energy (eV)
1	C2-C3-C4-O5 178°; C3-C4-O5-C6 80°; C4-O5-C6-C7 154°; C7-C8-N9-C10 76°; N12-C13-N14-H35 -62°; O5 on C6 axial; N9 on C8 equatorial; N12 on C11 equatorial; C15 on C17 axial	0.000
2	C2-C3-C4-O5 66°; C3-C4-O5-C6 -170°; C4-O5-C6-C7 177°; C7-C8-N9-C10 68°; N12-C13-N14-H35 -60°	0.028
3	C2-C3-C4-O5 176°; C3-C4-O5-C6 100°; C4-O5-C6-C7 175°; C7-C8-N9-C10 -50°; N12-C13-N14-H35 76°	0.033
4	C2-C3-C4-O5 67°; C3-C4-O5-C6 -166°; C4-O5-C6-C7 178°; C7-C8-N9-C10 -49°; N12-C13-N14-H35 76°	0.037
5	C2-C3-C4-O5 178°; C3-C4-O5-C6 98°; C4-O5-C6-C7 175°; C7-C8-N9-C10 -64°; N12-C13-N14-H35 171°	0.053


**Computed geometry (gas phase, Å, at the energy minimum)**

**CO[C@H](CNCc1nnns1)C(C)=O, C7H12N4O2S**

26
CO[C@H](CNCc1nnns1)C(C)=O C7H12N4O2S
H -0.884 0.778 -0.987
S 2.978 0.750 -1.118
N 4.408 -0.059 -1.465
N 4.878 -0.633 -0.425
C 3.086 0.250 0.502
H -3.997 -0.431 0.196
C -2.261 0.718 0.618
H 0.240 1.490 1.538
H 0.693 -0.951 0.023
H -0.040 -1.726 -1.858
H 2.446 1.528 2.048
N 0.807 0.917 0.926
H -3.731 0.883 -0.924
C 0.054 -0.290 0.612
C -1.089 -1.471 -2.022
H -4.315 1.244 0.729
H -1.146 -0.665 -2.758
N 4.147 -0.482 0.713
O -1.963 1.331 1.621
H 2.056 -0.174 2.294
H -1.608 -2.345 -2.403
C -1.177 0.046 -0.220
O -1.739 -1.097 -0.823
C 2.087 0.628 1.548
H -0.254 -0.842 1.507
C -3.674 0.607 0.129

Rotational constants (GHz): 1.258, 0.304, 0.267

**CO[C@H](CNO)c1nnsn1, C4H8N4O2S**

19
CO[C@H](CNO)c1nnsn1 C4H8N4O2S
C -0.504 1.419 -0.367
C -0.723 -1.024 -0.798
O 1.601 2.412 -0.330
H 0.413 2.254 1.199
N -0.214 -1.888 -1.656
C 0.921 -1.249 1.664
H 1.109 -0.001 -0.542
H 0.909 -1.273 2.749
H 0.514 -2.188 1.281
C 0.098 0.041 -0.128
H 1.949 -1.137 1.310
N -2.064 -1.133 -0.532
S -1.441 -2.833 -2.123
H -0.604 1.603 -1.436
O 0.130 -0.143 1.271
N 0.271 2.494 0.222
N -2.605 -2.100 -1.197
H 1.734 3.297 -0.675
H -1.494 1.451 0.088

Rotational constants (GHz): 1.875, 0.544, 0.501

**CO[C@H](CO)[C@@H](N/C=N/O)n1ncnn1, C6H12N6O3**

27
CO[C@H](CO)[C@@H](N/C=N/O)n1ncnn1 C6H12N6O3
H -3.028 -0.274 -0.764
C 0.800 -2.204 -0.419
O -2.095 0.302 1.233
H -0.762 1.836 0.869
C -1.828 1.224 -0.886
C 0.125 0.007 0.258
H 0.594 -0.169 1.225
C -1.678 0.031 2.559
H -1.002 -0.824 2.600
H -1.125 1.597 -1.628
H 2.704 1.866 -2.909
N 1.155 0.768 -0.476
O -2.444 0.074 -1.445
H -0.840 -1.193 -1.114
H -2.574 -0.200 3.126
C 2.301 1.604 -1.948
H 3.502 -2.983 0.483
N 2.788 2.060 -0.778
H -2.571 1.997 -0.682
H -1.187 0.903 2.998
N -0.174 -1.235 -0.356
O 2.676 -3.235 0.064
N 1.265 0.789 -1.794
'''

Request:
Which lines further up have "hydrogens" in them? List them unchanged.

Reply:
# Computed conformers (gas phase, atoms numbered as in the SMILES, hydrogens last, from a machine-learned potential, ±0.004 eV)


时间:2018-05-21 01:53:15

标签: python dictionary merge union


a = {"name": "john",
     "owns": {"cars": "Car 1", "motorbikes": "Motorbike 1"}}

b = {"name": "john",
     "owns": {"cars": "Car 2"}}

如果ab在同一嵌套级别上具有公共密钥,则结果应为列表,其中包含两个值,并将其指定为共享密钥的值。 / p>


{"name": "john",
 "owns": {"cars": ["Car 1", "Car 2"], "motorbikes": "Motorbike 1"}}


{'name': 'john', 'phone': '123', 'owns': {'cars': 'Car 2'}}


3 个答案:

答案 0 :(得分:5)



def update_merge(d1, d2):
    if isinstance(d1, dict) and isinstance(d2, dict):
        # Unwrap d1 and d2 in new dictionary to keep non-shared keys with **d1, **d2
        # Next unwrap a dict that treats shared keys
        # If two keys have an equal value, we take that value as new value
        # If the values are not equal, we recursively merge them
        return {
            **d1, **d2,
            **{k: d1[k] if d1[k] == d2[k] else update_merge(d1[k], d2[k])
            for k in {*d1} & {*d2}}
        # This case happens when values are merged
        # It bundle values in a list, making sure
        # to flatten them if they are already lists
        return [
            *(d1 if isinstance(d1, list) else [d1]),
            *(d2 if isinstance(d2, list) else [d2])


a = {"name": "john", "phone":"123123123",
     "owns": {"cars": "Car 1", "motorbikes": "Motorbike 1"}}
b = {"name": "john", "phone":"123", "owns": {"cars": "Car 2"}}

update_merge(a, b)
# {'name': 'john',
#  'phone': ['123123123', '123'],
#  'owns': {'cars': ['Car 1', 'Car 2'], 'motorbikes': 'Motorbike 1'}}


a = {"name": "john"}
b = {"name": "jack"}
c = {"name": "joe"}

d = update_merge(a, b)
d = update_merge(d, c)

d # {'name': ['john', 'jack', 'joe']}

答案 1 :(得分:0)


from functools import reduce
import operator

# Usage: merge(a, b, ...)
def merge(*args):
    # Make a copy of the input dicts, can be removed if you don't care about modifying
    # the original dicts.
    args = list(map(dict.copy, args))

    # Dict to store the result.
    out = {}

    for k in reduce(operator.and_, map(dict.keys, args)):  # Python 3 only, see footnotes.
        # Use `.pop()` so that after the all elements of shared keys have been combined,
        # `args` becomes a list of disjoint dicts that we can merge easily.
        vs = [d.pop(k) for d in args]

        if isinstance(vs[0], dict):
            # Recursively merge nested dicts
            common = merge(*vs)
            # Use a set to collect unique values
            common = set(vs)
            # If only one unique value, store that as is, otherwise use a list
            common = next(iter(common)) if len(common) == 1 else list(common)

        out[k] = common

    # Merge into `out` the rest of the now disjoint dicts
    for arg in args:

    return out

假设要合并的每个字典具有相同的"结构",那么"owns"不能是a中的列表和{{1}中的字典}。 dict的每个元素也需要是可散列的,因为此方法使用集合来聚合唯一值。

以下内容仅适用于Python 3,因为在Python 2中,b返回一个普通的旧列表。


另一种方法是添加额外的reduce(operator.and_, map(dict.keys, args)) 以将列表转换为集合:


答案 2 :(得分:-1)


import itertools, sys
a = {"name": "john", "phone":"123123123", "owns": {"cars": "Car 1", "motorbikes": "Motorbike 1"}}
b = {"name": "john", "phone":"123", "owns": {"cars": "Car 2"}}
def condense(r):
  return r[0] if len(set(r)) == 1 else r

def update_dict(c, d):
  _v = {j:[c for _, c in h] for j, h in itertools.groupby(sorted(list(c.items())+list(d.items()), key=lambda x:x[0]), key=lambda x:x[0])}
  return {j:update_dict(*e) if all(isinstance(i, dict) for i in e) else condense(e) for j, e in _v.items()}

print(update_dict(a, b))


{'name': 'john', 'owns': {'cars': ['Car 1', 'Car 2'], 'motorbikes': 'Motorbike 1'}, 'phone': ['123123123', '123']}